六级笔试新题型模拟试卷02 - 图文

发布时间 : 星期四 文章六级笔试新题型模拟试卷02 - 图文更新完毕开始阅读

4. [听力文本资源]

M: Tom is gaining so much weight these days. I really miss the slim Tom. W: I suggest that the fatty food should be eliminated from his diet, but he chose to ignore it. As long as he can figure out the importance of keeping fit, he will take some actions to lose weight.

What can we know about Tom? [听力文本资源]

A) He did little exercise.

B) He ate too much fatty food these days. √ C) He has a bad relationship with the woman. D) He used to be fat but now he loses much. 答案: B 解析: 音频中提到,Tom变胖的原因和他的饮食有关。女士已经建议过他要少吃些fatty food(高脂肪的食物),但Tom并没有在意(ignore it)。因此我们可知,Tom最近吃了太多的长胖的食物,以至于他变胖,而对话中并未提及锻炼的事情,只是说Tom需要知道保持健康的重要性(keep fit),和锻炼无关,因此A为错误选项,所以选B。 5. [听力文本资源]

W: It is said that your school president will resign because he made a serious error in judgment on overseas budget.

Unrelated to the article above, numbers from a calculation:
+++
## Conformers of CC(C)n1cnc(N(C)c2snnc2C(=O)Nc2nnon2)n1, computed (gas phase, atoms numbered as in the SMILES, hydrogens last, ±0.004 eV)

| conformer | shape | relative energy (eV) |
| --- | --- | --- |
| 1 | C1-C2-N4-C5 119°; N6-C7-N8-C9 168°; C7-N8-C10-S11 19°; N13-C14-C15-O16 -162°; C14-C15-N17-C18 -175° | 0.000 |
| 2 | C1-C2-N4-C5 120°; N6-C7-N8-C9 -10°; C7-N8-C10-S11 17°; N13-C14-C15-O16 -160°; C14-C15-N17-C18 -176° | 0.004 |
| 3 | C1-C2-N4-C5 12°; N6-C7-N8-C9 169°; C7-N8-C10-S11 20°; N13-C14-C15-O16 -163°; C14-C15-N17-C18 -175° | 0.024 |
| 4 | C1-C2-N4-C5 -115°; N6-C7-N8-C9 -9°; C7-N8-C10-S11 17°; N13-C14-C15-O16 -158°; C14-C15-N17-C18 -173° | 0.048 |
+++
The article goes on here.

M: He is such a nice guy. He treated us like his own children. I really hope these statements would only be pure speculations.

What can we infer about the school president? [听力文本资源]

A) He is the man's father.

B) He is promoted to work overseas.

C) He has gained a lot of good reputation. √ D) He will quit his job owing to a big mistake he has made.

答案: C 解析: 音频中提到男士知道校长要被免职之后,他对校长的评价是积极的,校长待学生如同自己的孩子,他希望上述言论仅仅是猜测(speculation)罢了。从此可以得知,校长在学生中还是有很高的威信的,所以选C。 6. [听力文本资源] W: Honey, I was checking your birthday party guest list. I didn't see Dave's name. Do you want me to fill it in? M: Oh, mom, do you mean Dave Johnson? He is such an arrogant guy, no one likes him. And most importantly, he is mean to me. What can be inferred from the conversation? [听力文本资源] A) His mom doesn't want Dave to come. B) Dave is always behaving in a proud, unpleasant way. √

C) Many people want Dave to come to the birthday party. D) The man forgot to put Dave's name in his birthday party guest list.

答案: B 解析: 音频中提到男士觉得Dave是一个骄傲自大的人,并且对他很不友善,所以他不想请Dave来参加自己的生日派对,所以选B。 7. [听力文本资源] W: I will go to Uncle Tom's county for a visit during holiday. Do you want to join? M: Oh, and we could also purchase some fresh vegetables there as the season is perfect. It's like killing two birds with one stone. How does the man think of the woman's proposal? [听力文本资源] A) He thinks the idea is perfect. √

B) He thinks killing birds is fun and he'd love to do it. C) He thinks it is not a suitable season to go to the county.

D) He thinks they might have to do some farm works in Uncle Tom's home.

答案: A 解析: 音频中提到女士提议假期的时候去Tom叔叔的小镇。男士觉得他们可以顺便去采些新鲜的蔬菜,他认为这个主意\一石二鸟\。言下之意,他认为此提议非常好,所以选A。

8. [听力文本资源]

W: I'm sorry, Professor. I couldn't quite catch what you said in class. Can you give me some suggestions?

M: I am glad you asked, Sandy. Sometimes diligence, self-discipline, and concentration could make things different.

What suggestions does the professor give to the girl? [听力文本资源]

A) He wants the girl to ask him frequently.

B) He advises her to behave herself in his class.

C) He thinks the girl could work hard and try to focus. √

D) He suggests that the girl should make different ways of learning.

答案: C 解析: 女士说她觉得在课堂上跟上教授的讲授有些困难,因此想要寻求一些帮助。教授的意见则是,她需要勤奋(diligence),自我约束(self-discipline),还有集中注意力(concentration),这样做的话可以改变她目前的听课状态,所以选C。
